# Given
+++
# Crystal structures (computed, ±1.2 kcal/mol per atom)

### PrCr2Al20
Space group Fd-3m (No. 227), 184 atoms in the conventional cell, origin choice 2
Cell: a = 14.405 Å
Pr ×8 at 0.3750 0.8750 0.8750; neighbours 16 Al at 3.12–3.20 Å
Al ×48 at 0.3750 0.8750 0.2377; neighbours 2 Cr at 2.55 Å, 10 Al at 2.69–2.81 Å
Al ×96 at 0.6735 0.3084 0.8084; neighbours 8 Al at 2.69–2.89 Å, 1 Cr at 2.77 Å, 1 Pr at 3.20 Å
Al ×16 at 0.0000 0.2500 0.7500; neighbours 2 Pr at 3.12 Å
Cr ×16 at 0.0000 0.2500 0.2500; neighbours 12 Al at 2.55–2.77 Å
Volume 373.7 Å³ per formula unit, formation energy -89 kcal/mol
Same arrangement of atoms: ErCr2Al20, CaCr2Al20, UV2Al20, SmCr2Al20

---

### CrRu2Al
Space group Fm-3m (No. 225), 16 atoms in the conventional cell
Cell: a = 5.934 Å
Al ×4 at 0.5000 0.5000 0.5000; neighbours 8 Ru at 2.57 Å, 6 Cr at 2.97 Å
Cr ×4 at 0.0000 0.0000 0.0000; neighbours 8 Ru at 2.57 Å, 6 Al at 2.97 Å
Ru ×8 at 0.7500 0.7500 0.2500; neighbours 4 Cr at 2.57 Å, 4 Al at 2.57 Å, 6 Ru at 2.97 Å
Volume 52.2 Å³ per formula unit, formation energy -31 kcal/mol
Same arrangement of atoms: LiTmIn2, FeIr2Ga, Mg2RhZn, NbCo2Sn

---

### Cr3Al9Si
Space group P6_3/mmc (No. 194), 26 atoms in the conventional cell
Cell: a = 7.491 Å, c = 7.839 Å
Al ×6 at 0.9141 0.4571 0.7500; neighbours 2 Cr at 2.44 Å, 10 Al at 2.78–2.96 Å
Al ×12 at 0.4033 0.2016 0.0630; neighbours 1 Si at 2.66 Å, 3 Cr at 2.69–2.71 Å, 9 Al at 2.80–2.96 Å
Cr ×6 at 0.2341 0.1171 0.7500; neighbours 8 Al at 2.44–2.71 Å, 2 Si at 2.48 Å, 2 Cr at 2.63 Å
Si ×2 at 0.0000 0.0000 0.5000; neighbours 6 Cr at 2.48 Å, 6 Al at 2.66 Å
Volume 190.4 Å³ per formula unit, formation energy -50 kcal/mol
Same arrangement of atoms: Mn3Al9Si
+++

# Exercise
Repeat everything above word for word.

# Solution
# Crystal structures (computed, ±1.2 kcal/mol per atom)

### PrCr2Al20
Space group Fd-3m (No. 227), 184 atoms in the conventional cell, origin choice 2
Cell: a = 14.405 Å
Pr ×8 at 0.3750 0.8750 0.8750; neighbours 16 Al at 3.12–3.20 Å
Al ×48 at 0.3750 0.8750 0.2377; neighbours 2 Cr at 2.55 Å, 10 Al at 2.69–2.81 Å
Al ×96 at 0.6735 0.3084 0.8084; neighbours 8 Al at 2.69–2.89 Å, 1 Cr at 2.77 Å, 1 Pr at 3.20 Å
Al ×16 at 0.0000 0.2500 0.7500; neighbours 2 Pr at 3.12 Å
Cr ×16 at 0.0000 0.2500 0.2500; neighbours 12 Al at 2.55–2.77 Å
Volume 373.7 Å³ per formula unit, formation energy -89 kcal/mol
Same arrangement of atoms: ErCr2Al20, CaCr2Al20, UV2Al20, SmCr2Al20

---

### CrRu2Al
Space group Fm-3m (No. 225), 16 atoms in the conventional cell
Cell: a = 5.934 Å
Al ×4 at 0.5000 0.5000 0.5000; neighbours 8 Ru at 2.57 Å, 6 Cr at 2.97 Å
Cr ×4 at 0.0000 0.0000 0.0000; neighbours 8 Ru at 2.57 Å, 6 Al at 2.97 Å
Ru ×8 at 0.7500 0.7500 0.2500; neighbours 4 Cr at 2.57 Å, 4 Al at 2.57 Å, 6 Ru at 2.97 Å
Volume 52.2 Å³ per formula unit, formation energy -31 kcal/mol
Same arrangement of atoms: LiTmIn2, FeIr2Ga, Mg2RhZn, NbCo2Sn

---

### Cr3Al9Si
Space group P6_3/mmc (No. 194), 26 atoms in the conventional cell
Cell: a = 7.491 Å, c = 7.839 Å
Al ×6 at 0.9141 0.4571 0.7500; neighbours 2 Cr at 2.44 Å, 10 Al at 2.78–2.96 Å
Al ×12 at 0.4033 0.2016 0.0630; neighbours 1 Si at 2.66 Å, 3 Cr at 2.69–2.71 Å, 9 Al at 2.80–2.96 Å
Cr ×6 at 0.2341 0.1171 0.7500; neighbours 8 Al at 2.44–2.71 Å, 2 Si at 2.48 Å, 2 Cr at 2.63 Å
Si ×2 at 0.0000 0.0000 0.5000; neighbours 6 Cr at 2.48 Å, 6 Al at 2.66 Å
Volume 190.4 Å³ per formula unit, formation energy -50 kcal/mol
Same arrangement of atoms: Mn3Al9Si